Changing the looks of your webpage? Ask users for opinion

20 stycznia 2015, Małgorzata Traczyk

There are countless companies that design internet sites. But even the most beautiful and technically advanced web page needs to bring profit. That said, it is a good idea to involve users into the process of designing your new looks. One of the possible solutions is the A/B testing.

A/B testing –user picks a better version

In the A/B testing users are given a few (most commonly two) versions of website to find out how they behave. It was famously used by Marissa Meyer, known as the Google’s princess, currently the CEO of Yahoo!. When company’s engineers argued over the color of the bar, she demanded testing. Users were presented a webpage with a bar in 41 shades of green and blue. Finally, the one that appealed to the most of them has been chosen.

On a lesser scale, every company interested in how introduced changes affect their customers behavior can use A/B testing. Such tests greatly help in choosing the color or size of a button, or deciding the order of navigation.

The undeniable pros of A/B testing are:

  • Tests are up to date
  • Results are available instantly
  • Tests are easily carried out

Currently, having a little knowledge and skill, every company can carry out such testing with the help of Google Analytics. Still, A/B testing has some downsides:

[calculated results, not part of this piece]
Computed positions (pm) and forces (nN, ±0.014), distorted molecules. Atoms in the order of the SMILES, hydrogens last

CC(=O)O[C@H](CCCO)[N+](=O)[O-]

Energy above the relaxed shape: 56 zJ

| atom | x (pm) | y (pm) | z (pm) | Fx (nN) | Fy (nN) | Fz (nN) |
| --- | --- | --- | --- | --- | --- | --- |
| C1 | 213.8 | 2.6 | 321.3 | 0.019 | -0.010 | -0.079 |
| C2 | 92.0 | 25.7 | 237.9 | -0.072 | 0.035 | 0.208 |
| O3 | -12.7 | 71.3 | 274.2 | 0.072 | -0.023 | -0.035 |
| O4 | 114.8 | -11.0 | 108.2 | -0.010 | 0.114 | -0.128 |
| C5 | 7.3 | 10.0 | 21.5 | -0.503 | 0.115 | -0.118 |
| C6 | 44.8 | -50.8 | -112.4 | -0.032 | -0.039 | -0.052 |
| C7 | -52.9 | -27.5 | -227.2 | -0.010 | -0.004 | -0.053 |
| C8 | -186.1 | -99.6 | -213.1 | -0.007 | -0.011 | 0.033 |
| O9 | -257.6 | -65.3 | -95.8 | 0.014 | -0.072 | -0.041 |
| N10 | -13.7 | 159.8 | 3.9 | -5.202 | 2.358 | -1.669 |
| O11 | -137.3 | 197.8 | -33.5 | 7.166 | -2.095 | 2.124 |
| O12 | 81.4 | 233.7 | 19.3 | -1.519 | -0.502 | -0.326 |
| H13 | 291.5 | 71.8 | 289.1 | -0.002 | -0.007 | 0.009 |
| H14 | 250.8 | -98.4 | 306.2 | 0.005 | -0.003 | 0.010 |
| H15 | 189.8 | 19.7 | 425.5 | -0.015 | 0.007 | 0.038 |
| H16 | -86.5 | -25.9 | 62.1 | 0.012 | -0.003 | -0.028 |
| H17 | 56.1 | -157.9 | -94.2 | 0.002 | 0.042 | 0.017 |
| H18 | 143.2 | -11.7 | -138.3 | 0.029 | 0.010 | -0.004 |
| H19 | -70.2 | 79.3 | -241.4 | 0.000 | 0.007 | 0.026 |
| H20 | -5.5 | -63.2 | -318.9 | -0.001 | -0.005 | 0.028 |
| H21 | -169.6 | -207.2 | -207.2 | 0.005 | -0.005 | -0.001 |
| H22 | -246.5 | -80.4 | -302.3 | 0.002 | 0.011 | 0.000 |
| H23 | -258.4 | 30.6 | -88.0 | 0.045 | 0.074 | 0.043 |

C/N=C(\CC#N)c1ccc(F)cc1

Energy above the relaxed shape: 795 zJ

| atom | x (pm) | y (pm) | z (pm) | Fx (nN) | Fy (nN) | Fz (nN) |
| --- | --- | --- | --- | --- | --- | --- |
| C1 | 6.4 | -151.9 | -282.8 | 9.052 | 8.926 | -3.721 |
| N2 | 58.3 | -60.4 | -185.2 | -2.747 | 0.272 | 7.608 |
| C3 | -8.1 | -58.0 | -66.7 | 0.654 | -2.891 | -7.225 |
| C4 | -125.9 | -154.9 | -42.0 | -4.555 | 8.937 | 3.035 |
| C5 | -266.3 | -83.9 | -91.2 | 9.353 | -4.286 | 3.515 |
| N6 | -354.6 | -15.7 | -107.0 | -5.317 | 3.462 | -1.366 |
| C7 | 34.7 | 29.7 | 34.2 | 2.418 | 4.867 | 6.853 |
| C8 | -50.9 | 76.3 | 142.9 | 1.258 | -4.936 | -2.560 |
| C9 | 5.0 | 144.6 | 259.6 | -12.497 | -1.857 | -2.861 |
| C10 | 115.8 | 211.2 | 246.6 | 5.178 | -7.401 | -9.907 |
| F11 | 170.2 | 274.2 | 334.0 | 4.119 | 8.042 | 9.651 |
| C12 | 209.1 | 167.6 | 144.9 | 1.735 | -1.770 | -5.702 |
| C13 | 177.0 | 74.6 | 38.1 | -12.639 | 6.215 | 15.520 |
| H14 | -87.6 | -136.1 | -300.7 | -8.743 | 1.477 | -1.924 |
| H15 | 24.4 | -246.1 | -269.1 | 2.022 | -8.799 | 1.877 |
| H16 | 70.5 | -114.6 | -370.3 | -2.224 | -1.925 | 0.730 |
| H17 | -142.4 | -172.9 | 66.7 | 0.370 | -0.519 | -1.647 |
| H18 | -131.6 | -231.5 | -104.0 | 1.138 | -6.408 | -3.370 |
| H19 | -156.5 | 24.5 | 132.1 | 3.118 | 2.852 | 1.766 |
| H20 | -80.7 | 174.4 | 324.0 | 2.090 | -0.379 | 0.540 |
| H21 | 314.1 | 210.0 | 135.7 | -2.492 | -0.524 | 1.138 |
| H22 | 215.6 | 51.4 | -42.1 | 8.711 | -3.352 | -11.953 |

C=CC[C@H]1NC(=O)[C@H]1[C@@H]1CO1

Energy above the relaxed shape: 833 zJ

| atom | x (pm) | y (pm) | z (pm) | Fx (nN) | Fy (nN) | Fz (nN) |
| --- | --- | --- | --- | --- | --- | --- |
| C1 | 332.9 | 3.9 | -97.8 | 2.604 | -3.020 | 2.777 |
| C2 | 243.3 | -72.7 | -37.8 | 0.849 | -6.173 | 3.869 |
| C3 | 93.0 | -69.5 | -33.5 | 12.054 | -3.333 | -28.950 |
| C4 | 42.4 | -33.5 | 72.9 | -16.044 | 4.834 | 25.174 |

  • Different versions of website are needed
  • These pages, for the test to make sense, need to look possibly similar
  • Tests are carried out on ‘living and breathing’ users
  • Testing is authoritative only with lots of website traffic

Consequently, A/B testing is best for introducing slight changes in the looks of the page. Testing two completely different versions of a page, though possible, may be pointless. Even if one of these pages generates larger conversion rate, there is no way of saying why and how.

Quality testing

The necessity of testing a complete webpage is a serious downside from the internet shop’s point of view. Still, introducing changes to a complete product is much more complicated than doing so while still in testing. That is why a corridor testing of quality is a good idea before introducing the A/B tests; to gather the users’ opinions on the project.
Quality testing allows the comparison of even significantly different options. Users, mostly owing to the card sorting, may point out things that they like and those that they don’t in each of the projects. During such projects users get tabs with opinions (I like, I don’t like, I’m not interested) which they later match with particular elements of a site.
Quality testing also allows gathering new ideas from the users who look at the project from the new perspective. Being potential customers, they know what they expect from the product and can find out if that product meets their needs.


A/B testing is great for introducing changes resulting from the quality testing. During the quality testing it is possible to initially plan the site according to the users’ needs and to be further optimized with the A/B testing, to find out what button colors or category order works best.

Product Manager w Uxerii. Poprzednio zajmowała się projektowaniem aplikacji mobilnych, a następnie zdalnymi badaniami z użytkownikami na stanowisku UX Specialist w Fundacji Obserwatorium Zarządzania. Członek grupy roboczej Usability (IAB).